**Material**
<<<
Mixtures of solids and their lowest-energy products at 0 K (computed)

3 FeI2 + 2 Ce -> 3 Fe + 2 CeI3   -232 ± 5 kcal/mol
Li2S + Mg: no products of lower energy found
SmN + TbN: no products of lower energy found
TlCl3 + MgCl2: no products of lower energy found
CCl4 + 2 Cu -> C + 2 CuCl2   -71 ± 3 kcal/mol
6 TiSe2 + 8 Pm -> Pm2Se3 + 6 PmSe + 3 Ti2Se   -549 ± 20 kcal/mol

---

FeI2 + YI3: no products of lower energy found
Sc2S3 + In2S3: no products of lower energy found
PmBr3 + NdBr3: no products of lower energy found

---

FeI2 + CoI2: no products of lower energy found

ThF4 + Pb: no products of lower energy found

La2O3 + Ir: no products of lower energy found

ZrBr4 + HBr: no products of lower energy found

EuCl3 + Au: no products of lower energy found

WS2 + Ce2S3: no products of lower energy found

As2Te3 + CuTe: no products of lower energy found

K2Te + Nd: no products of lower energy found

Tc2O7 + ZnO: no products of lower energy found

HgF2 + XeF4: no products of lower energy found

---

3 FeI2 + 2 Ga -> 3 Fe + 2 GaI3   -1.10 ± 0.2 eV
Yb2Se3 + Dy2Se3: no products of lower energy found
3 Tc2O7 + 14 Pr -> 6 Tc + 7 Pr2O3   -97.50 ± 0.8 eV
>>>

**Request**
Which lines before this have "Pr2O3" in them? List them unchanged.

**Reply**
3 Tc2O7 + 14 Pr -> 6 Tc + 7 Pr2O3   -97.50 ± 0.8 eV